In the developed countries, the military have no business in government. They are there to defend the state. It is the politicians who have responsibility for ruling the state. Throughout the independent struggle, the armies kept politically aloof. In fact, the colonial army and police were seen as instruments used by the colonial powers to suppress and brutalize Africans. It is therefore a surprise that since independence, there have more military than civilian government in Africa.
[a data listing, not part of this piece]
=====
# Crystal structures (calculated, ±1.2 kcal/mol per atom)

Zn3B
Space group Pm-3m (No. 221), 4 atoms in the conventional cell
Cell: a = 3.696 Å
Zn ×3 at 0.0000 0.5000 0.5000; neighbours 8 Zn at 2.61 Å
B ×1 at 0.0000 0.0000 0.0000
Volume 50.5 Å³ per formula unit, formation energy 55 kcal/mol

Li2NiSnO4
Space group I-4m2 (No. 119), 16 atoms in the conventional cell
Cell: a = 4.156 Å, c = 8.671 Å
Li ×2 at 0.5000 0.5000 0.5000; neighbours 6 O at 2.08–2.33 Å
Li ×2 at 0.5000 0.0000 0.2500; neighbours 6 O at 2.08–2.25 Å
Ni ×2 at 0.0000 0.5000 0.2500; neighbours 6 O at 2.08 Å
Sn ×2 at 0.0000 0.0000 0.5000; neighbours 6 O at 2.00–2.08 Å
O ×4 at 0.0000 0.0000 0.2689; neighbours 1 Sn at 2.00 Å, 3 Li at 2.08–2.33 Å, 2 Ni at 2.08 Å
O ×4 at 0.0000 0.5000 0.4902; neighbours 3 Li at 2.08–2.25 Å, 2 Sn at 2.08 Å, 1 Ni at 2.08 Å
Volume 74.9 Å³ per formula unit, formation energy -356 kcal/mol

SiO2
Space group P-4m2 (No. 115), 15 atoms in the conventional cell
Cell: a = 6.889 Å, c = 6.398 Å
Si ×4 at 0.7696 0.5000 0.6194; neighbours 4 O at 1.59–1.61 Å
Si ×1 at 0.5000 0.5000 0.0000; neighbours 4 O at 1.61 Å
O ×4 at 0.6917 0.5000 0.8564; neighbours 2 Si at 1.61 Å
O ×4 at 0.6910 0.6910 0.5000; neighbours 2 Si at 1.61 Å
O ×2 at 0.0000 0.5000 0.6205; neighbours 2 Si at 1.59 Å
Volume 60.7 Å³ per formula unit, formation energy -217 kcal/mol

KCaCeBiO6
Space group F-43m (No. 216), 40 atoms in the conventional cell
Cell: a = 8.474 Å
K ×4 at 0.7500 0.2500 0.2500; neighbours 12 O at 3.00 Å
Ca ×4 at 0.2500 0.2500 0.2500; neighbours 12 O at 3.00 Å
Ce ×4 at 0.0000 0.5000 0.5000; neighbours 6 O at 2.18 Å
Bi ×4 at 0.5000 0.0000 0.0000; neighbours 6 O at 2.06 Å
O ×24 at 0.7429 0.0000 0.0000; neighbours 1 Bi at 2.06 Å, 1 Ce at 2.18 Å, 2 K at 3.00 Å, 2 Ca at 3.00 Å
Volume 152.1 Å³ per formula unit, formation energy -532 kcal/mol

ZrFe3Co3Ga6
Space group P-1 (No. 2), 13 atoms in the conventional cell
Cell: a = 4.966 Å, b = 6.430 Å, c = 6.442 Å, α = 80.32 °, β = 67.71 °, γ = 67.84 °
Zr ×1 at 0.0000 0.0000 0.0000; neighbours 8 Ga at 2.80–2.92 Å, 6 Co at 3.16–3.24 Å, 6 Fe at 3.22–3.24 Å
Ga ×2 at 0.6768 0.8269 0.8218; neighbours 3 Co at 2.48–2.51 Å, 3 Fe at 2.49–2.52 Å, 3 Ga at 2.85–3.00 Å, 2 Zr at 2.88–2.92 Å
Ga ×2 at 0.0059 0.6657 0.3390; neighbours 3 Co at 2.53–2.61 Å, 3 Fe at 2.58–2.60 Å, 1 Ga at 2.71 Å, 1 Zr at 2.80 Å
Ga ×2 at 0.6638 0.3392 0.3448; neighbours 3 Co at 2.52–2.53 Å, 3 Fe at 2.53–2.57 Å, 3 Ga at 2.70–2.88 Å, 1 Zr at 2.92 Å
Fe ×1 at 0.5000 0.0000 0.5000; neighbours 4 Co at 2.46–2.48 Å, 6 Ga at 2.49–2.59 Å, 2 Zr at 3.24 Å
Fe ×1 at 0.0000 0.5000 0.0000; neighbours 2 Co at 2.44 Å, 2 Fe at 2.48 Å, 6 Ga at 2.52–2.60 Å, 2 Zr at 3.22 Å
Fe ×1 at 0.5000 0.5000 0.0000; neighbours 2 Co at 2.46 Å, 2 Fe at 2.48 Å, 6 Ga at 2.51–2.58 Å, 2 Zr at 3.24 Å
Co ×2 at 0.4876 0.2459 0.7606; neighbours 3 Fe at 2.44–2.46 Å, 6 Ga at 2.51–2.61 Å, 1 Co at 2.53 Å, 2 Zr at 3.16–3.24 Å
Co ×1 at 0.0000 0.0000 0.5000; neighbours 6 Ga at 2.48–2.53 Å, 2 Fe at 2.48 Å, 2 Co at 2.53 Å, 2 Zr at 3.22 Å
Volume 176.2 Å³ per formula unit, formation energy -99 kcal/mol

Ba3ErMn2O9
Space group P6_3/mmc (No. 194), 30 atoms in the conventional cell
Cell: a = 5.769 Å, c = 14.158 Å
Ba ×2 at 0.0000 0.0000 0.2500; neighbours 12 O at 2.89 Å
Ba ×4 at 0.3333 0.6667 0.4031; neighbours 12 O at 2.87–3.06 Å
Er ×2 at 0.0000 0.0000 0.5000; neighbours 6 O at 2.18 Å
Mn ×4 at 0.6667 0.3333 0.3410; neighbours 6 O at 1.84–1.94 Å, 1 Mn at 2.58 Å
=====
Whatever the reasons for an army take-over of the government, it normally starts with a deep seated desire to rule. The military always bring the nature of their training into government. They show themselves as puritans, appearing to be hard disciplinarians in terms of work ethics and general behavior. They give harsh punishment or wasteful spending, disorderliness, corruption, etc. Most military government starts by promising a purposeful leadership. They often confiscate wealth from corrupt politicians and their collaborators.
The military government uses its unified Command structure to get quicker result than a civilian regime. A junior officer respects and obeys his seniors more than a politician can do. Ethnicity, regionalism and other divisive influence are usually minimized under a military regime. It was this discipline and respect of command that, in times of crisis, helped many armed forces to save their country from total disintegration.
Most military regimes in Africa work hand in hand with professional, technical experts and seasoned administrators. The reason is simple. The army in normal circumstances knows very little about governance. This is why knowledgeable civilians are usually brought in to help the military in governing the country.
=====
Relaxed crystal structures (computed, from a machine-learned potential, ±1.5 kcal/mol per atom)

NpScTc2
Space group Fm-3m (No. 225), 16 atoms in the conventional cell
Cell: a = 6.560 Å
Np ×4 at 0.0000 0.0000 0.0000
Sc ×4 at 0.5000 0.5000 0.5000
Tc ×8 at 0.2500 0.2500 0.7500
Volume 70.6 Å³ per formula unit, formation energy -14 kcal/mol
Same arrangement of atoms: TmPd2Pb, YRh2Zn, LuCu2Al, TmPd2Sb

In4As3P
Space group Pmm2 (No. 25), 8 atoms in the conventional cell
Cell: a = 4.247 Å, b = 8.498 Å, c = 5.988 Å
In ×2 at 0.0000 0.2557 0.9962
In ×1 at 0.5000 0.0000 0.4964
In ×1 at 0.5000 0.5000 0.5111
As ×2 at 0.5000 0.2535 0.2500
As ×1 at 0.0000 0.0000 0.7506
P ×1 at 0.0000 0.5000 0.7496
Volume 216.1 Å³ per formula unit, formation energy -61 kcal/mol

-----

## Crystal structures (calculated, ±0.05 eV per atom)

### LiNiIn2
Space group Fm-3m (No. 225), 16 atoms in the conventional cell
Cell: a = 6.313 Å
Li ×4 at 0.0000 0.5000 0.5000
In ×8 at 0.7500 0.7500 0.7500
Ni ×4 at 0.0000 0.0000 0.5000
Volume 62.9 Å³ per formula unit, formation energy -1.19 eV per formula unit

### Cs2AgSbI6
Space group Fm-3m (No. 225), 40 atoms in the conventional cell
Cell: a = 11.822 Å
Cs ×8 at 0.2500 0.2500 0.7500
Ag ×4 at 0.0000 0.0000 0.5000
Sb ×4 at 0.5000 0.5000 0.0000
I ×24 at 0.2515 0.5000 0.5000
Volume 413.0 Å³ per formula unit, formation energy -9.31 eV per formula unit

### Ba3FeS5
Space group P-6 (No. 174), 54 atoms in the conventional cell
Cell: a = 9.187 Å, c = 17.892 Å
Ba ×3 at 0.2852 0.9707 0.5000
Ba ×3 at 0.6991 0.9698 0.0000
Ba ×6 at 0.6460 0.9455 0.3350
Ba ×6 at 0.2885 0.9499 0.8327
Fe ×2 at 0.6667 0.3333 0.4107
Fe ×2 at 0.6667 0.3333 0.9135
Fe ×2 at 0.6667 0.3333 0.2548
S ×2 at 0.0000 0.0000 0.3979
S ×2 at 0.0000 0.0000 0.8987
S ×3 at 0.6579 0.1025 0.5000
S ×3 at 0.4537 0.1076 0.0000
S ×6 at 0.4369 0.1121 0.3351
S ×6 at 0.6689 0.1131 0.8316
S ×2 at 0.3333 0.6667 0.4405
S ×2 at 0.3333 0.6667 0.9404
S ×2 at 0.3333 0.6667 0.2508
S ×2 at 0.0000 0.0000 0.2770
Volume 218.0 Å³ per formula unit, formation energy -15.82 eV per formula unit

### Mn2Co4GaGe
Space group R-3m (No. 166), 24 atoms in the conventional cell
Cell: a = 4.048 Å, c = 19.830 Å
Mn ×6 at 0.0000 0.0000 0.2514
Ga ×3 at 0.0000 0.0000 0.0000
Co ×6 at 0.3333 0.6667 0.0431
Co ×6 at 0.6667 0.3333 0.2071
Ge ×3 at 0.3333 0.6667 0.1667
Volume 93.8 Å³ per formula unit, formation energy -2.38 eV per formula unit

### Cs2RbGaF6
Space group Fm-3m (No. 225), 40 atoms in the conventional cell
Cell: a = 9.078 Å
Cs ×8 at 0.2500 0.2500 0.2500
Rb ×4 at 0.5000 0.0000 0.5000
Ga ×4 at 0.5000 0.0000 0.0000
F ×24 at 0.7082 0.0000 0.0000
Volume 187.0 Å³ per formula unit, formation energy -30.97 eV per formula unit

### NaMg14Zn
Space group P-6m2 (No. 187), 16 atoms in the conventional cell
Cell: a = 6.355 Å, c = 10.301 Å
Na ×1 at 0.0000 0.0000 0.5000
Mg ×3 at 0.9948 0.4974 0.0000
Mg ×3 at 0.0048 0.5024 0.5000
Mg ×6 at 0.1653 0.8347 0.2396
Mg ×2 at 0.6667 0.3333 0.2538
Zn ×1 at 0.0000 0.0000 0.0000
Volume 360.3 Å³ per formula unit, formation energy 0.49 eV per formula unit
=====
-- end --
Many of the military regimes in Africa came to adopt some forms of ideology as rallying point for their governments. Colonel Ghadafi of Libya adopted islamic Socialism. In Congo, Dahomey, Ethiopia, Somalia and many others, the military governments adopted socialist system of government.
It is easier to take a swift and bold decisions could only be taken by a civilian one. In fact, some decisions could only be taken by military regime. For example, only a military regime like that of the late General Murtala Muhammed of Nigeria could be bold enough to re-locate Nigeria ‘s Capital from the over congested Lagos to the more centrally and spacious Abuja. It needed another bold military regime like that of General Ibrahim Babaginda to effect the actual movement of the civil servants from Lagos to Abuja. In addition, it has now been accepted that only a military regime could create more states out of the present ones in Nigeria.
The page is interrupted here by calculated results:
<<<
Crystal structure (computed, ±5 kJ/mol per atom)

### ZrC
Space group P6_3/mmc (No. 194), 4 atoms in the conventional cell
Cell: a = 3.349 Å, c = 5.284 Å
Zr ×2 at 0.3333 0.6667 0.2500; neighbours 6 C at 2.34 Å, 12 Zr at 3.27–3.35 Å
C ×2 at 0.0000 0.0000 0.0000; neighbours 6 Zr at 2.34 Å
Volume 25.7 Å³ per formula unit, formation energy -162 kJ/mol
Same arrangement of atoms: HfC
>>>
Finally, it needed a military regime to embark on the bold economic reforms being undertaken in Nigeria and many other countries.
Finally, there appear to be more physical developments under military than civilian administrations. We have seen more roads, bridges, hospitals, telephone lines, improved water supply, and much else, during military regimes. This had been the case in Nigeria and even more so in Ghana under Ft-lieutenant J Rawlings. Under a military administration, as we noted earlier, many decisions are taken on merit and not based on political considerations.